# Input
'''
Isomers, calculated (gas phase, 298.15 K):

C15H24Si (±0.3 kcal/mol):

isomer: ΔH relative to the lowest isomer listed (kcal/mol)
C[Si](C)(C)[C@H]1C[C@](C)(Cc2ccccc2)C1: 1.2
C[Si](C)(C)[C@H]1C[C@@](C)(Cc2ccccc2)C1: 0.0

C5H7N5O2 (±0.2 kcal/mol):

CC(=O)Cn1nnnc1/C=N\O: 2.6
CC(=O)Cn1nnnc1/C=N/O: 0.0

C8H8OS (±0.5 kcal/mol):

CO[C@@H]1C=C1c1cccs1: 72.1
OCC=C=Cc1cccs1: 48.6
OCCC#Cc1cccs1: 47.6
O=Cc1cscc1C1CC1: 31.8
O/C=C/C=C/c1cccs1: 28.4
O=C(S)Cc1ccccc1: 0.0

C18H23NO4 (±1 kcal/mol):

CC(C)[C@@H]1C[C@H]2C[C@H](OC(=O)c3cccc([N+](=O)[O-])c3)C[C@H]2C1: 64.9
COC(=O)[C@@]1(NC(C)=O)C[C@@H](OC2CCCC2)c2ccccc21: 9.8
COC(=O)[C@@]12CCCC[C@@H]1CC[C@H]2Oc1ccc(C(N)=O)cc1: 0.0

-----

## Acidities (calculated, gas phase, 298.15 K, ±0.03 eV)

### [N-]=[N+]=NC(=O)C1CCCC(Cc2ccccc2)C1

{"ion_formed": "[N-]=[N+]=NC(=O)[C-]1CCCC(Cc2ccccc2)C1", "atom": "C", "deprotonation_enthalpy_ev": 15.376}

### [N-]=[N+]=NC(=O)C1CCCC([N+](=O)[O-])C1

{"ion_formed": "[N-]=[N+]=NC(=O)[C-]1CCCC([N+](=O)[O-])C1", "atom": "C", "deprotonation_enthalpy_ev": 14.978}
{"ion_formed": "[N-]=[N+]=NC(=O)C1CCC[C-]([N+](=O)[O-])C1", "atom": "C", "deprotonation_enthalpy_ev": 15.205}

### [N-]=[N+]=NC(=O)C1CCCCC1

{"ion_formed": "[N-]=[N+]=NC(=O)[C-]1CCCCC1", "atom": "C", "deprotonation_enthalpy_ev": 15.464}
'''

# To do
Copy the lines above exactly.

# Result
Isomers, calculated (gas phase, 298.15 K):

C15H24Si (±0.3 kcal/mol):

isomer: ΔH relative to the lowest isomer listed (kcal/mol)
C[Si](C)(C)[C@H]1C[C@](C)(Cc2ccccc2)C1: 1.2
C[Si](C)(C)[C@H]1C[C@@](C)(Cc2ccccc2)C1: 0.0

C5H7N5O2 (±0.2 kcal/mol):

CC(=O)Cn1nnnc1/C=N\O: 2.6
CC(=O)Cn1nnnc1/C=N/O: 0.0

C8H8OS (±0.5 kcal/mol):

CO[C@@H]1C=C1c1cccs1: 72.1
OCC=C=Cc1cccs1: 48.6
OCCC#Cc1cccs1: 47.6
O=Cc1cscc1C1CC1: 31.8
O/C=C/C=C/c1cccs1: 28.4
O=C(S)Cc1ccccc1: 0.0

C18H23NO4 (±1 kcal/mol):

CC(C)[C@@H]1C[C@H]2C[C@H](OC(=O)c3cccc([N+](=O)[O-])c3)C[C@H]2C1: 64.9
COC(=O)[C@@]1(NC(C)=O)C[C@@H](OC2CCCC2)c2ccccc21: 9.8
COC(=O)[C@@]12CCCC[C@@H]1CC[C@H]2Oc1ccc(C(N)=O)cc1: 0.0

-----

## Acidities (calculated, gas phase, 298.15 K, ±0.03 eV)

### [N-]=[N+]=NC(=O)C1CCCC(Cc2ccccc2)C1

{"ion_formed": "[N-]=[N+]=NC(=O)[C-]1CCCC(Cc2ccccc2)C1", "atom": "C", "deprotonation_enthalpy_ev": 15.376}

### [N-]=[N+]=NC(=O)C1CCCC([N+](=O)[O-])C1

{"ion_formed": "[N-]=[N+]=NC(=O)[C-]1CCCC([N+](=O)[O-])C1", "atom": "C", "deprotonation_enthalpy_ev": 14.978}
{"ion_formed": "[N-]=[N+]=NC(=O)C1CCC[C-]([N+](=O)[O-])C1", "atom": "C", "deprotonation_enthalpy_ev": 15.205}

### [N-]=[N+]=NC(=O)C1CCCCC1

{"ion_formed": "[N-]=[N+]=NC(=O)[C-]1CCCCC1", "atom": "C", "deprotonation_enthalpy_ev": 15.464}

Oscillate Artfully

Wow, has so much time already passed since I promised to write more blog posts? Time flies when you’re having visitors. In fact, I’ve over a month’s worth of thought backlog to transcribe and edit into legible form.

About a month ago, James and I were merrily meandering down Haight Street when we came upon what is probably the best record shop in the world. The experience of walking into Amoeba records for the first time is roughly similar to going downstairs in Blackwells in Oxford. You see the lines of shelves running away and converging on the distant horizon and your mind somersaults to think that there’s so much good stuff out there. There can’t be enough hours in a human life to listen to all the CDs in Amoeba, but if the staff would have let me sleep there I’d have been tempted to try.

Cover of Stereolab's

I was good; I limited myself to one purchase – and what a purchase! I shelled out eighteen clams for a little cardboard box titled Oscillons from the Anti-Sun. Said box contains three CDs of tracks from Stereolab’s elusive EPs, a DVD of promo videos and live performances, and little CD sleeve sized stickers of their EP covers. All excellent, but most importantly it has the song Fluorescences, which I heard once in 1996 on Mark Radcliffe’s Radio 1 graveyard slot and have wanted ever since. It’s just as good as I remember.

A lot of the early Stereolab stuff I haven’t heard before. Listening to Jenny Ondioline I realised that, odd as it may sound, there are aesthetic similarities between Stereolab and Wilco, especially when you compare the groop’s early stuff to material from Wilco’s latest, A Ghost is Born. There are moments where both bands will build up a tapestry of noise, a repetitive riff, a synthy drone and mechanical percussion, and then they’ll break through this with a pretty melody sung by a modest voice.

And what’s an oscillon? It’s a recent (1996) discovery in the field of physics. Here’s a video of an oscillon in action. Essentially they are surprisingly constant patterns formed by vibrating particles, of great significance to those who study chaos theory.

And who are Stereolab? They’re an oddly retro-futuristic band who often stuff a gamut of musical styles into three-part pop songs. Half of the band are from London, the other half from Paris, and I’m a sucker for their singer, Laetitia Sadier. Imagine Juliette Binoche playing a cooly detatched pop singer and you’re almost there.

More Soon

Although the blog suggests otherwise, I’ve not gone belly-up or been disappeared by Homeland Security. Visits from first James and then Mum and Dave-Dad (as opposed to Duncan-Dad) have eaten up all my time and quite a bit of Courtney’s.

Speaking of Courtney, she’s just walked in the door with two big bottles of my favourite beer (St. Peter’s English Ale, since you ask) to quell the pain of Norwich’s embarrassing 6-0 exit from the Permiership. My big green and yellow bruise is subsiding already.

Play Online Poker!

The Magic Rubber Gloves of Sterilization

Today has been comment spam day. I just had to delete about fifty gibberish comments, all linking to an online poker website. Consequently I’ve installed a spam filter. Let me know if your legitimate comments don’t make it past my new security measures.

Coming soon: metal detectors, shoe searches, magic puffer machines which blow your shirt up in search of boobies and, allegedly, traces of explosive dust, and my personal favourite, cavity searches!

Chilled Out

Grrrboooaaaaggghhhh! The Big Chill website is down. We’ve been waiting for it to be back up so we can buy our tickets for about a week. We’ve given up. I’m calling their phone booking line tomorrow morning. Whoop-de-whoop for days off.

Anybody know any more than me about this badness? I hope it doesn’t mean the website collapsed under the weight of demand for tickets, although I doubt that would be the case. It’s not as if it’s as manic as Glastonbury.

Email of the Week 18th-24th April

From Jon:

Fearn and me found a live rat in the bin outside the other day and had to kill it. First I tried hitting it with a pole and then tried smoking it out. Nothing worked so Fearn poured boiling water over it. He’s changed now, has a distant look in his eyes like solider back from Nam.

You can’t let a rat go.

This has a certain essential beauty, I feel. Transcendent almost. Quivering, naked, raw.

The Day of the Cucumber Sandwich (part two)

The lovely Miranda
Picnic Day turned out to be more fun than I thought. Having witnessed a pretty half-arsed St. Patrick’s Day parade in Rochester last year, I’ve been apprehensive about parades. As I’ve discovered from watching student films, there’s little entertainment to be had from watching people walking.

Yesterday I discovered I may have been too harsh in that judgement.

The Day of the Cucumber Sandwich (Part One)

Tomorrow I’m being hauled into work – missing the televised coverage of Crystal Palace vs Norwich – to help Mishka’s deal with the craziness of Picnic Day. Apparently, everyone who has ever lived in Davis returns to the town for the day to watch a parade and a dachshund steeplechase.

I’m charging the camera batteries as I type.

Facetiousness: A Poll

In future, should I mark facetious blog posts out with a little [facetious] in the title?

To clear up any misunderstanding that may have occurred after the last post, me and the missus are as perfectly happy as normal, or bumbling along in our own little way, whichever you’d rather imagine.

Must stop now and take my beating. I’ll blog more when I can sit down at the computer again.

Media Career? Think Different

Considering the glut of qualified graduates queuing up for a job in the media, is it any wonder people are getting used? Reading this makes me think that my less conventional approach to breaking into the film and TV industry may actually be the better bet.

‘Exploitation is more widespread than ever’ Media Guardian, 11th April, 2005

For those of you who are unsure exactly what my method is, here’s the lowdown:

  1. Move as far away from the place you want to work as possible. The other side of the world is a good starting point. If you want a job in London, try moving to the west coast of America.
  2. Get a job in an industry as far removed from the media as possible. Try food service, in particular, coffee shops. Girls flock to coffee shops.
  3. Take up writing. Doesn’t matter if you’re any good at it or not. Girls always swoon when they hear the line "I’m a writer," delivered with an English accent; especially stupid ones with lots of money. Target them mercilessly.
  4. Move in with rich, stupid girl. Live off her like a parasite. Get drunk as often as possible and claim you’re "networking."
  5. When your rich, stupid girlfriend finally discovers you’re a fraud, break down and cry shamelessly in front of her. Tell her you love her, but you have writer’s block and/or homesickness. This should buy you a couple of weeks to find a second stupid rich girl. Make sure the first one doesn’t dump your stuff out in the street in the meantime.

That’s my method so far. Due to lack of data, I cannot promise it will deliver the desired results, but I feel my big break is just around the corner. It’s a lot more fun than working eighty hours a week for a pittance in London, and I appear to have come just as far by doing so. Here’s to being a Deadbeattm!

Email of the Week 11th-17th April

This week, Kelvin:

Oh, last night at about two in the morning, there was a bizarre film about a man without a head, who was worried that his lack of bonce would prove to be a hindrance in his love life, so saved up money to buy a noggin, only to discover, of course, that the love of his life cares not a jot whether he has a head or not, and in fact loves him for who he is.

The first scene I caught as I channel-hopped had the headless one dancing about his poor attic apartment in a tuxedo, Fred Astaire style. I knew immediately that it was French.

Does anyone know what this movie is called and where I can find it?

Cycle Karma

Apologies, this is a very Davis-centric post. Rachel, one of my regular coffee shop customers, recently mentioned that she’s riding her bike 100 miles around Lake Tahoe in aid of a young lad with acute lymphocytic leukaemia. This is a big effort, and earns her several hundred Junkopia kudos points.Rachel’s blog, which documents the endeavour, is worth a look, although I’m sure what she really wants is for people to go to the donation page.

Email of the Week 4th – 10th April

In a craven attempt to get people to send me more splendidly written email – and so I have more material to fill the blog on slow days – I have decided to blog the wittiest, coolest, funniest sentence/paragraph/section of email I get each week.

This week’s comes from my mate Neil:

Cancelled my psychotherapy session due to cranial fibrillations elicited by last night’s assimilation of a quantity of alcohol toxic to all but the resolutely anaerobic respirers of the amoebic realm. Thus, have time to write sentences so long and ostentatiously verbose as to provoke a green line from my spelling and grammar checker. Currently sweating neat scotch into my dressing gown having only relatively recently attempted verticality.

Friends, readers, you are all fodder.

Lest We Forget

St. Bono of U2

According to Bono he was "the best frontman" the catholic church ever had. Yes, really. Everyone remotely famous has been queueing up to pay similarly ridiculous respects since Karol Wojtyla, the artist formerly known as Pope John Paul II, shuffled off his mortal coil, ran down the curtain and joined the choir invisible.

So, if John Paul II is Top of the Popes, what does the rest of the top ten look like?

  1. John Paul II (1978 – 2005) – BEST POPE EVER!!!
  2. St. Peter (32 – 67) – Seminal. The original founding father. Kudos.
  3. Urban III (1185 – 87) – Introduced hip-hop liturgies and masses. “Was intimate” with the archdeacon of Bath. Killed by the Byzantines in a drive-by shooting, fo’shizzle.
  4. St. Innocent I (401 – 17) – Honestly didn’t touch the choirboys. Flaunted convention by wearing one glove and "moonwalking" backwards.
  5. St. Hilarius (461 – 68) – Always had the most whoopee cushions at seminary school. Founder member of the Bonzo Dog Papal Band.
  6. St. Zephyrinus (198 – 217) – Affectionately known to cardinals as “the old windbag,” this Pope is said to be Tom Jones’ early inspiration.
  7. St. Simplicius (468 – 83) – A great fan of Kraftwerk. Brought minimalism and moogs to the Vatican. Controversially ousted for delivering the mass in binary.
  8. Clement XIV (1769 – 74) – No-one ever accused him of being an original thinker, he was, however, a great linedancer.
  9. Paul III (1534 – 49) – May have been painted by Titian, but by dissolving the monasteries, King Henry VIII of England made him look like a wuss. Listened to a lot of emo.
  10. Boniface III (607) – Lovely cheekbones, but no stamina. Scored a big hit with his New Romantic version of "Tainted Love."

So there we have it, J-PII comprehensively beats off 2000 years of competition! But was he better than Elvis?

Of course, in the midst of all the fuss and bother about the dead primate, everyone’s forgotten the plight of millions of catholic AIDS sufferers. For the six people who read this site, here’s a quick reminder:

Vatican: condoms don’t stop Aids. The Guardian, 9th Oct 2003.
Vatican in HIV condom row. BBC News, 9th Oct 2003.

And here’s the official Catholic line, in the words of the head of the Pontifical Council for the Family:

All this requires a holistic vision of man and woman, of fidelity in marriage and of sex education, by which the moral aspect of the problem is taken into account. Institutions distributing condoms to children and in public schools are gravely irresponsible. Parents should react, exercising their right to defend their children, so that they are not attacked by this violent type of interference in their world of innocence.

Cardinal Lopez Trujillo on Ineffectiveness of Condoms to Curb AIDS. Catholic Online, 12th Nov 2003.

What are the chances the next doddering septugenarian to wear the funny hat will take a more reality-based approach to the AIDS pandemic?

It’s a good night from me.

And it’s a good night from him.

Pope John-Paul II waves goodbye.


Related link: Next in Line. Sunday Herald, 6th Feb 2005.

Guess the Movie

Men strung up on meathooks

Junkopia kudos to the first person to identify the movie this still is from.

Kelvin and James are not allowed to enter; they can send me smug emails instead.

Wendy’s Gives Customers the Finger

Or one customer, at least.

A woman bit into a portion of a human finger while eating a bowl of chili at a Wendy’s fast-food restaurant in California, health officials said yesterday.

Officials said the fingertip was about 4cm (1.5in) long and had part of a manicured nail. The woman, who asked not to be identified, was able to spit it out, said Martin Fenstersheib, Santa Clara county’s health officer. "She was a bit grossed out, and vomited a number of times," he said.

Does anyone sense a lawsuit coming on?

Despite the visceral impact of this story, it’s nowhere near as shocking as last year’s case against Cracker Barrel, which was found to give poorer service to black customers eating at its restaurants in seven states. Those states? Alabama, Georgia, Louisiana, Mississippi, North Carolina, Tennessee, and Virginia. Yee-hah for the South.

The irony, which may not be apparent to those living outside America, is that "Cracker" is a widespread slang term for poor whites, roughly equivalent to "White Trash" or "Hillbilly." So I suppose it’s not really shocking after all, just sad.

Share and Enjoy

I don’t normally get pant-wettingly excited about movies coming out. Normally the ones I enjoy most are the ones I discover almost by accident. Recently Shaun of the Dead, Hero and Sideways were movies I went to see because I’d heard a little about them and had an inkling they might be my kind of thing. I was keen to see them, but they weren’t exactly highlighted on my calendar months in advance. I can’t tell you release dates for films any more than I can remember anniversaries.

I’ve listened to the radio series; I’ve read all four installments of the book; I can quote the odd line here and there; I regret never tracking down the TV series. The movie is out on April 29th and I’m considering going to the cinema the night it opens. I might even book tickets ahead of time because I almost wet myself earlier today when I saw the trailer.

I understand that some people are getting weak-kneed about some other science fiction/fantasy film. It seems as if they’re in denial of the fact that the two prequels of this movie left them feeling dirty and cheated. This other movie excites me not a jot.

Mundane Snaps (Part One)

A few people have been nagging at me to either send or blog photos of my everyday life: where I live, what Davis looks like, etc. On a sunny day last week I got the camera out and snapped my immediate surroundings. The results are hiding behind the password-protected post entitled "Mundane Snaps (Part Two)." I’ve passworded it just in case.

The magic word is my middle name. No caps.